Write out the line further down that has "2.34 Å,".

=====
Relaxed crystal structure (calculated, ±1.2 kcal/mol per atom)

KPbN
Space group P3m1 (No. 156), 3 atoms in the conventional cell
Cell: a = 3.539 Å, c = 6.001 Å
K ×1; neighbours 3 N at 2.70 Å
Pb ×1; neighbours 3 N at 2.34 Å
N ×1; neighbours 3 Pb at 2.34 Å, 3 K at 2.70 Å
Volume 65.1 Å³ per formula unit, formation energy 12 kcal/mol
Same arrangement of atoms: TaSeS, TiTeSe

-----

MCd, M = La, Sm, Eu, Tb, Ho, Er and Lu, space group Pm-3m (No. 221) (calculated, ±0.05 eV/atom)

LaCd: a 3.897 Å; M–Cd distance 3.37 Å; formation energy from the elements -0.341 eV/atom. SmCd: a 3.767 Å; M–Cd distance 3.26 Å; formation energy from the elements -0.367 eV/atom. EuCd: a 3.936 Å; M–Cd distance 3.41 Å; formation energy from the elements -0.343 eV/atom. TbCd: a 3.711 Å; M–Cd distance 3.21 Å; formation energy from the elements -0.361 eV/atom. HoCd: a 3.679 Å; M–Cd distance 3.19 Å; formation energy from the elements -0.371 eV/atom. ErCd: a 3.665 Å; M–Cd distance 3.17 Å; formation energy from the elements -0.361 eV/atom. LuCd: a 3.629 Å; M–Cd distance 3.14 Å; formation energy from the elements -0.326 eV/atom.
=====

N ×1; neighbours 3 Pb at 2.34 Å, 3 K at 2.70 Å